Copy the lines below exactly.

'''
# Crystal structures (calculated, from a machine-learned potential, ±5 kJ/mol per atom)

MnSbSe2Br
Space group Pmc2_1 (No. 26), 40 atoms in the conventional cell
Cell: a = 3.933 Å, b = 9.986 Å, c = 25.678 Å
Mn ×2 at 0.0000 0.2490 0.4999; neighbours 6 Se at 2.64–2.73 Å
Mn ×2 at 0.5000 0.2637 0.2410; neighbours 2 Br at 2.63 Å, 4 Se at 2.66–2.79 Å
Mn ×2 at 0.5000 0.7634 0.2589; neighbours 2 Br at 2.63 Å, 4 Se at 2.66–2.78 Å
Mn ×2 at 0.0000 0.2508 0.0001; neighbours 4 Br at 2.66 Å, 2 Se at 2.75 Å
Sb ×2 at 0.0000 0.9446 0.1464; neighbours 5 Se at 2.60–3.09 Å
Sb ×2 at 0.5000 0.0654 0.3912; neighbours 3 Se at 2.60–2.71 Å
Sb ×2 at 0.5000 0.4336 0.6084; neighbours 3 Se at 2.60–2.71 Å
Sb ×2 at 0.0000 0.4438 0.3538; neighbours 5 Se at 2.60–3.09 Å
Se ×2 at 0.0000 0.5067 0.0399; neighbours 2 Mn at 2.65–2.75 Å, 2 Sb at 2.71 Å
Se ×2 at 0.5000 0.4952 0.7852; neighbours 2 Mn at 2.66 Å, 2 Sb at 2.71 Å
Se ×2 at 0.5000 0.9949 0.7151; neighbours 2 Mn at 2.66 Å, 2 Sb at 2.71 Å
Se ×2 at 0.0000 0.0051 0.4599; neighbours 2 Mn at 2.64–2.76 Å, 2 Sb at 2.71 Å
Se ×2 at 0.0000 0.7956 0.8143; neighbours 1 Sb at 2.60 Å, 2 Mn at 2.79 Å
Se ×2 at 0.5000 0.3062 0.4297; neighbours 3 Sb at 2.60–3.09 Å, 2 Mn at 2.73 Å
Se ×2 at 0.5000 0.1924 0.5702; neighbours 3 Sb at 2.60–3.09 Å, 2 Mn at 2.73 Å
Se ×2 at 0.0000 0.7050 0.1857; neighbours 1 Sb at 2.60 Å, 2 Mn at 2.78 Å
Br ×2 at 0.5000 0.8258 0.5634; neighbours 2 Mn at 2.66 Å
Br ×2 at 0.0000 0.3210 0.1766; neighbours 2 Mn at 2.63 Å
Br ×2 at 0.0000 0.1796 0.8234; neighbours 2 Mn at 2.63 Å
Br ×2 at 0.5000 0.6727 0.4364; neighbours 2 Mn at 2.67 Å
Volume 126.0 Å³ per formula unit, formation energy -360 kJ/mol

---

LuPO4
Space group I4_1/amd (No. 141), 24 atoms in the conventional cell, origin choice 2
Cell: a = 6.771 Å, c = 5.931 Å
Lu ×4 at 0.0000 0.2500 0.8750; neighbours 8 O at 2.25–2.33 Å
P ×4 at 0.0000 0.7500 0.6250; neighbours 4 O at 1.54 Å
O ×16 at 0.0000 0.4266 0.2128; neighbours 1 P at 1.54 Å, 2 Lu at 2.25–2.33 Å
Volume 68.0 Å³ per formula unit, formation energy -1970 kJ/mol

---

Li9Co5Mn2O16
Space group P1 (No. 1), 32 atoms in the conventional cell
Cell: a = 2.836 Å, b = 4.877 Å, c = 18.849 Å, α = 94.08 °, β = 90.74 °, γ = 90.68 °
Li ×1 at 0.5189 0.1378 0.8550; neighbours 6 O at 1.90–2.42 Å
Li ×1 at 0.4953 0.3588 0.6312; neighbours 6 O at 2.02–2.19 Å
Li ×1 at 0.4802 0.6267 0.3805; neighbours 6 O at 2.04–2.12 Å
Li ×1 at 0.5226 0.8760 0.1293; neighbours 6 O at 1.97–2.16 Å
Li ×1 at 0.0150 0.6204 0.8624; neighbours 6 O at 1.89–2.34 Å
Li ×1 at 0.9945 0.8679 0.6283; neighbours 6 O at 1.94–2.18 Å
Li ×1 at 0.9730 0.1289 0.3837; neighbours 6 O at 2.01–2.31 Å
Li ×1 at 0.0112 0.3797 0.1263; neighbours 6 O at 2.05–2.15 Å
Li ×1 at 0.0052 0.2523 0.7476; neighbours 6 O at 1.95–2.06 Å
Mn ×1 at 0.0058 0.0076 0.9987; neighbours 6 O at 1.90–1.96 Å
Mn ×1 at 0.4970 0.2510 0.2524; neighbours 6 O at 1.89–2.14 Å
Co ×1 at 0.9888 0.4938 0.5016; neighbours 6 O at 1.90–1.94 Å
Co ×1 at 0.0000 0.7503 0.2515; neighbours 6 O at 1.92–1.94 Å
Co ×1 at 0.5053 0.5069 0.9993; neighbours 6 O at 1.91–1.94 Å
Co ×1 at 0.5044 0.7491 0.7476; neighbours 6 O at 1.80–1.93 Å
Co ×1 at 0.4891 0.9938 0.5021; neighbours 6 O at 1.90–1.93 Å
O ×1 at 0.5000 0.8258 0.9456; neighbours 2 Mn at 1.91 Å, 1 Co at 1.92 Å, 3 Li at 2.25–2.37 Å
O ×1 at 0.5026 0.0292 0.6906; neighbours 1 Co at 1.80 Å, 5 Li at 1.97–2.06 Å
O ×1 at 0.4816 0.3112 0.4469; neighbours 3 Co at 1.92 Å, 3 Li at 2.02–2.05 Å
O ×1 at 0.4938 0.5707 0.1957; neighbours 2 Co at 1.93 Å, 1 Mn at 1.95 Å, 3 Li at 2.01–2.15 Å
'''

# Crystal structures (calculated, from a machine-learned potential, ±5 kJ/mol per atom)

MnSbSe2Br
Space group Pmc2_1 (No. 26), 40 atoms in the conventional cell
Cell: a = 3.933 Å, b = 9.986 Å, c = 25.678 Å
Mn ×2 at 0.0000 0.2490 0.4999; neighbours 6 Se at 2.64–2.73 Å
Mn ×2 at 0.5000 0.2637 0.2410; neighbours 2 Br at 2.63 Å, 4 Se at 2.66–2.79 Å
Mn ×2 at 0.5000 0.7634 0.2589; neighbours 2 Br at 2.63 Å, 4 Se at 2.66–2.78 Å
Mn ×2 at 0.0000 0.2508 0.0001; neighbours 4 Br at 2.66 Å, 2 Se at 2.75 Å
Sb ×2 at 0.0000 0.9446 0.1464; neighbours 5 Se at 2.60–3.09 Å
Sb ×2 at 0.5000 0.0654 0.3912; neighbours 3 Se at 2.60–2.71 Å
Sb ×2 at 0.5000 0.4336 0.6084; neighbours 3 Se at 2.60–2.71 Å
Sb ×2 at 0.0000 0.4438 0.3538; neighbours 5 Se at 2.60–3.09 Å
Se ×2 at 0.0000 0.5067 0.0399; neighbours 2 Mn at 2.65–2.75 Å, 2 Sb at 2.71 Å
Se ×2 at 0.5000 0.4952 0.7852; neighbours 2 Mn at 2.66 Å, 2 Sb at 2.71 Å
Se ×2 at 0.5000 0.9949 0.7151; neighbours 2 Mn at 2.66 Å, 2 Sb at 2.71 Å
Se ×2 at 0.0000 0.0051 0.4599; neighbours 2 Mn at 2.64–2.76 Å, 2 Sb at 2.71 Å
Se ×2 at 0.0000 0.7956 0.8143; neighbours 1 Sb at 2.60 Å, 2 Mn at 2.79 Å
Se ×2 at 0.5000 0.3062 0.4297; neighbours 3 Sb at 2.60–3.09 Å, 2 Mn at 2.73 Å
Se ×2 at 0.5000 0.1924 0.5702; neighbours 3 Sb at 2.60–3.09 Å, 2 Mn at 2.73 Å
Se ×2 at 0.0000 0.7050 0.1857; neighbours 1 Sb at 2.60 Å, 2 Mn at 2.78 Å
Br ×2 at 0.5000 0.8258 0.5634; neighbours 2 Mn at 2.66 Å
Br ×2 at 0.0000 0.3210 0.1766; neighbours 2 Mn at 2.63 Å
Br ×2 at 0.0000 0.1796 0.8234; neighbours 2 Mn at 2.63 Å
Br ×2 at 0.5000 0.6727 0.4364; neighbours 2 Mn at 2.67 Å
Volume 126.0 Å³ per formula unit, formation energy -360 kJ/mol

---

LuPO4
Space group I4_1/amd (No. 141), 24 atoms in the conventional cell, origin choice 2
Cell: a = 6.771 Å, c = 5.931 Å
Lu ×4 at 0.0000 0.2500 0.8750; neighbours 8 O at 2.25–2.33 Å
P ×4 at 0.0000 0.7500 0.6250; neighbours 4 O at 1.54 Å
O ×16 at 0.0000 0.4266 0.2128; neighbours 1 P at 1.54 Å, 2 Lu at 2.25–2.33 Å
Volume 68.0 Å³ per formula unit, formation energy -1970 kJ/mol

---

Li9Co5Mn2O16
Space group P1 (No. 1), 32 atoms in the conventional cell
Cell: a = 2.836 Å, b = 4.877 Å, c = 18.849 Å, α = 94.08 °, β = 90.74 °, γ = 90.68 °
Li ×1 at 0.5189 0.1378 0.8550; neighbours 6 O at 1.90–2.42 Å
Li ×1 at 0.4953 0.3588 0.6312; neighbours 6 O at 2.02–2.19 Å
Li ×1 at 0.4802 0.6267 0.3805; neighbours 6 O at 2.04–2.12 Å
Li ×1 at 0.5226 0.8760 0.1293; neighbours 6 O at 1.97–2.16 Å
Li ×1 at 0.0150 0.6204 0.8624; neighbours 6 O at 1.89–2.34 Å
Li ×1 at 0.9945 0.8679 0.6283; neighbours 6 O at 1.94–2.18 Å
Li ×1 at 0.9730 0.1289 0.3837; neighbours 6 O at 2.01–2.31 Å
Li ×1 at 0.0112 0.3797 0.1263; neighbours 6 O at 2.05–2.15 Å
Li ×1 at 0.0052 0.2523 0.7476; neighbours 6 O at 1.95–2.06 Å
Mn ×1 at 0.0058 0.0076 0.9987; neighbours 6 O at 1.90–1.96 Å
Mn ×1 at 0.4970 0.2510 0.2524; neighbours 6 O at 1.89–2.14 Å
Co ×1 at 0.9888 0.4938 0.5016; neighbours 6 O at 1.90–1.94 Å
Co ×1 at 0.0000 0.7503 0.2515; neighbours 6 O at 1.92–1.94 Å
Co ×1 at 0.5053 0.5069 0.9993; neighbours 6 O at 1.91–1.94 Å
Co ×1 at 0.5044 0.7491 0.7476; neighbours 6 O at 1.80–1.93 Å
Co ×1 at 0.4891 0.9938 0.5021; neighbours 6 O at 1.90–1.93 Å
O ×1 at 0.5000 0.8258 0.9456; neighbours 2 Mn at 1.91 Å, 1 Co at 1.92 Å, 3 Li at 2.25–2.37 Å
O ×1 at 0.5026 0.0292 0.6906; neighbours 1 Co at 1.80 Å, 5 Li at 1.97–2.06 Å
O ×1 at 0.4816 0.3112 0.4469; neighbours 3 Co at 1.92 Å, 3 Li at 2.02–2.05 Å
O ×1 at 0.4938 0.5707 0.1957; neighbours 2 Co at 1.93 Å, 1 Mn at 1.95 Å, 3 Li at 2.01–2.15 Å